Be filled with the Holy Spirit (cf. Ephesians 5:18)

<<<
**Conformers of CC(=O)Nc1c[nH]c2cc(O)ccc12, computed (isolated molecules, atoms numbered as in the SMILES, hydrogens last, ±0.4 kJ/mol)**

conformer,shape,relative energy (kJ/mol)
1,C1-C2-N4-C5 -178°; C2-N4-C5-C6 -1°; C9-C10-O11-H22 180°,0.00
2,C1-C2-N4-C5 8°; C2-N4-C5-C6 -106°; C9-C10-O11-H22 -180°,7.21
3,C1-C2-N4-C5 -179°; C2-N4-C5-C6 133°; C9-C10-O11-H22 -179°,11.82
4,C1-C2-N4-C5 -180°; C2-N4-C5-C6 131°; C9-C10-O11-H22 -1°,13.82
5,C1-C2-N4-C5 1°; C2-N4-C5-C6 -1°; C9-C10-O11-H22 -180°,16.22
>>>
Back to the article.

On the first Sunday of Lent, we heard the exhortation of the Holy Apostle Paul to the Ephesians: “For you were once darkness, but now you are light in the Lord. Walk as children of light” (5:8). That is, stop being partakers of the deeds of darkness, which are shameful. And the admonition is, “See then that you walk circumspectly, not as fools but as wise, redeeming the time, because the days are evil.  Therefore, do not be foolish, but understand what the Lord’s will is. And do not get drunk with wine, in which there is destruction, but be filled with the Spirit” (5:15-18). The Apostle wants to say, “Do not get drunk with the pleasures of the world, but with the grace of the Holy Spirit.” This is the Lenten exhortation, but also the permanent exhortation for a Christian.

How do we do this? First, this must be our permanent concern. Just as a businessman who always tries to make a profit, especially in America, and thinks every day about what else to do, what else to invest in, let us with the same concern think about how we work out our salvation, and how we enrich ourselves in God. We need to multiply the talents that have been given to us with the same care that every businessman has in this world, in finding out how to increase his wealth. In the same way, we must think about what we can do to attract a bit of grace.

(a data listing from elsewhere)
~~~
# Computed electron affinities of radicals (isolated molecules, 298.15 K, ±0.02 eV)

radical,anion,electron affinity (eV)
CC(C)([CH]C(N)=O)c1ccccc1,CC(C)([CH-]C(N)=O)c1ccccc1,1.735
CC(C)([CH]C(=O)O)C1CC1,CC(C)([CH-]C(=O)O)C1CC1,1.833
CC(C)([CH]C(=O)O)Cc1ccccc1,CC(C)([CH-]C(=O)O)Cc1ccccc1,2.012
CC(C)([CH]C(N)=O)C(N)=O,CC(C)([CH-]C(N)=O)C(N)=O,2.146
CC(C)([CH]C(N)=O)[N+](=O)[O-],CC(C)([CH-]C(N)=O)[N+](=O)[O-],2.202
CC(C)([CH]C(N)=O)S(C)(=O)=O,CC(C)([CH-]C(N)=O)S(C)(=O)=O,2.353
CC(C)([CH]C(=O)O)C(N)=O,CC(C)([CH-]C(=O)O)C(N)=O,2.394
CC(C)([CH]C(=O)O)S(C)(=O)=O,CC(C)([CH-]C(=O)O)S(C)(=O)=O,2.614
[CH2]S(=O)(=O)C(C)(C)CC(F)(F)F,[CH2-]S(=O)(=O)C(C)(C)CC(F)(F)F,2.654
[CH2]S(=O)(=O)C(C)(C)CC(N)=O,[CH2-]S(=O)(=O)C(C)(C)CC(N)=O,2.688
CC(C)(CC([NH])=O)c1ccccc1,CC(C)(CC([NH-])=O)c1ccccc1,2.939
[CH2]S(=O)(=O)C(C)(C)CC(=O)O,[CH2-]S(=O)(=O)C(C)(C)CC(=O)O,2.952
CC(C)(CC([NH])=O)[N+](=O)[O-],CC(C)(CC([NH-])=O)[N+](=O)[O-],3.356
CC(C)(CC([O])=O)C1CC1,CC(C)(CC(=O)[O-])C1CC1,3.389
CC(C)(CC([NH])=O)S(C)(=O)=O,CC(C)(CC([NH-])=O)S(C)(=O)=O,3.418
CC(C)(CC(N)=O)C([NH])=O,CC(C)(CC(N)=O)C([NH-])=O,3.433
CC(C)(CC([NH])=O)C(N)=O,CC(C)(CC([NH-])=O)C(N)=O,3.547
CC(C)(CC([O])=O)Cc1ccccc1,CC(C)(CC(=O)[O-])Cc1ccccc1,3.565
CC(C)(CC(F)(F)F)C([O])=O,CC(C)(CC(F)(F)F)C(=O)[O-],3.776
CC(C)(CC(=O)O)C([NH])=O,CC(C)(CC(=O)O)C([NH-])=O,3.934
CC(C)(CC([O])=O)S(C)(=O)=O,CC(C)(CC(=O)[O-])S(C)(=O)=O,3.962
CC(C)(CC([O])=O)C(N)=O,CC(C)(CC(=O)[O-])C(N)=O,4.057

* * *

## Isomers, computed (isolated molecules, 298.15 K)

### C12H16N2O2S (±3 kJ/mol)

{"isomer": "NC(=O)[C@@H]1CCS[C@H](Oc2cccnc2)CC1", "relative_enthalpy_kj_per_mol": 0.0}
{"isomer": "O=C(Nc1ccccc1)[C@@]1(NO)CCCSC1", "relative_enthalpy_kj_per_mol": 95.8}
{"isomer": "CS(=O)(=O)[C@@H]1CCC[C@H]1/N=N/c1ccccc1", "relative_enthalpy_kj_per_mol": 131.7}

### C4H4N2O3 (±1.7 kJ/mol)

{"isomer": "O=C(O)Cc1ncon1", "relative_enthalpy_kj_per_mol": 0.0}
{"isomer": "COC(=O)c1nnco1", "relative_enthalpy_kj_per_mol": 44.5}
{"isomer": "COC(=O)c1ncon1", "relative_enthalpy_kj_per_mol": 72.6}
{"isomer": "COC(=O)c1ncno1", "relative_enthalpy_kj_per_mol": 74.7}
{"isomer": "COC(=O)c1conn1", "relative_enthalpy_kj_per_mol": 116.0}
{"isomer": "COC(=O)c1cnon1", "relative_enthalpy_kj_per_mol": 169.0}

### C13H19N3O2S2Si (±4 kJ/mol)

{"isomer": "C[Si](C)(C)c1ccc(NCc2ccc(S(N)(=O)=O)s2)nc1", "relative_enthalpy_kj_per_mol": 0.0}
{"isomer": "Cc1cc([Si](C)(C)C)c(S(=O)(=O)c2ccsc2)nc1NN", "relative_enthalpy_kj_per_mol": 93.8}

### C8H15NO3Si (±1 kJ/mol)

{"isomer": "C[Si](C)(C)[C@@H]1C(=O)NC(=O)[C@H]1CO", "relative_enthalpy_kj_per_mol": 0.0}
{"isomer": "C[Si](C)(C)[C@@H]1C(=O)NC(=O)[C@@H]1CO", "relative_enthalpy_kj_per_mol": 9.2}

### C15H16N2O5S (±4 kJ/mol)

{"isomer": "CS(=O)(=O)[C@@H]1OCN[C@]1(Cc1ccccc1)C(=O)c1cocn1", "relative_enthalpy_kj_per_mol": 0.0}
{"isomer": "CS[C@@H]1CC[C@H](Oc2cccc(OC(=O)c3ncno3)c2)CO1", "relative_enthalpy_kj_per_mol": 77.1}

### C12H19FN4O4S2 (±1.4 kJ/mol)

{"isomer": "O=S(=O)(NCO[C@@]12CCCCC[C@H]1CNCO2)c1nnc(F)s1", "relative_enthalpy_kj_per_mol": 0.0}
{"isomer": "O=S(=O)(NCO[C@@]12CCCCC[C@@H]1CNCO2)c1nnc(F)s1", "relative_enthalpy_kj_per_mol": 3.4}

### C9H16N2O3 (±1 kJ/mol)

{"isomer": "CN[C@@]1(/C=N/O)CCC[C@@H](C(C)=O)O1", "relative_enthalpy_kj_per_mol": 0.0}
{"isomer": "CN[C@@]1(/C=N/O)CCC[C@H](C(C)=O)O1", "relative_enthalpy_kj_per_mol": 3.2}
{"isomer": "CN[C@@]1(/C=N\\O)CCC[C@@H](C(C)=O)O1", "relative_enthalpy_kj_per_mol": 7.8}

### C5H6BNO3 (±1.9 kJ/mol)

{"isomer": "OB(O)c1cccnc1O", "relative_enthalpy_kj_per_mol": 0.0}
~~~

In particular, we have Sunday – the Lord’s Day, which in practice is a caricature for Christians because, in fact, we have inherited much of the Jewish Sabbath, which involves not doing anything on this day. That is why one teacher observed that we have turned Sunday into the Sabbath. But perhaps, this is not the point. The Lord’s Day belongs to the Lord.  Just as you work 6 days for the family, you also work for God, but otherwise, we should also work with the same effort, the same commitment, for God. We go to church, and then that’s it; we rest. That is not Lord’s Day. Going to church, yes; but not the rest.  We should at least work 8 hours for Him, which can mean: spiritual reading, going to the hospital and visiting a sick person, talking to someone suffering from depression, or whatever else can be done that day. So, the idea is to concern myself with the Lord on Sundays with the same intensity with which I worry about material things during the week.

/*
Isomers, computed (gas phase, 298.15 K)

**C13H23N3OS (±0.3 kcal/mol)**

| isomer | enthalpy above the lowest of these (kcal/mol) |
| --- | --- |
| CCO[C@H]1C[C@@H](N)C[C@@H](CCCc2ncns2)C1 | 0.0 |
| CCO[C@H]1C[C@H](N)C[C@@H](CCCc2ncns2)C1 | 0.4 |
| CCO[C@H]1C[C@H](N)C[C@H](CCCc2ncns2)C1 | 1.2 |
| CCO[C@H]1C[C@@H](N)C[C@H](CCCc2ncns2)C1 | 2.2 |

**C8H10BNO4 (±0.2 kcal/mol)**

| isomer | enthalpy above the lowest of these (kcal/mol) |
| --- | --- |
| O/N=C(\COc1ccccc1)B(O)O | 0.0 |
| O/N=C(/COc1ccccc1)B(O)O | 1.9 |

**C10H12O (±0.2 kcal/mol)**

| isomer | enthalpy above the lowest of these (kcal/mol) |
| --- | --- |
| C=C/C=C(\CC)C(=O)C#CC | 0.0 |
| C=C/C=C(/CC)C(=O)C#CC | 3.8 |

**C9H11N3O3 (±0.2 kcal/mol)**

| isomer | enthalpy above the lowest of these (kcal/mol) |
| --- | --- |
| NCC/C(=N\O)c1ccc([N+](=O)[O-])cc1 | 0.0 |
| NCC/C(=N/O)c1ccc([N+](=O)[O-])cc1 | 2.3 |

**C4H7Br (±0.15 kcal/mol)**

| isomer | enthalpy above the lowest of these (kcal/mol) |
| --- | --- |
| C/C=C/CBr | 0.0 |
| C/C=C\CBr | 1.3 |

**C14H18FN3O2 (±0.3 kcal/mol)**

| isomer | enthalpy above the lowest of these (kcal/mol) |
| --- | --- |
| O/N=C/[C@]12CCC[C@H]1C[C@@H](/N=C/c1ocnc1F)CC2 | 0.0 |
| O/N=C/[C@]12CCC[C@@H]1C[C@H](/N=C/c1ocnc1F)CC2 | 2.3 |
| O/N=C/[C@]12CCC[C@H]1C[C@H](/N=C\c1ocnc1F)CC2 | 3.6 |
| O/N=C/[C@]12CCC[C@@H]1C[C@H](/N=C\c1ocnc1F)CC2 | 5.7 |

**C3H4N2 (±0.15 kcal/mol)**

| isomer | enthalpy above the lowest of these (kcal/mol) |
| --- | --- |
| N#C/C=C\N | 0.0 |
| N#C/C=C/N | 2.1 |

**C19H29N3S (±1 kcal/mol)**

| isomer | enthalpy above the lowest of these (kcal/mol) |
| --- | --- |
| Nc1ccc([C@H](N)[C@H]2CC[C@@H]3NCCC[C@]34SCCC[C@H]24)cc1 | 0.0 |
| c1cnc2c(c1)[C@H](CC[C@H]1CCNC[C@H]3SCN[C@@H]3C1)CCC2 | 13.6 |

* * *

**Reaction energies (computed, isolated molecules, 298.15 K, from a machine-learned potential, ±0.6 kcal/mol)**

reaction,type,ΔH (kcal/mol),ΔG (kcal/mol)
FCc1cc(F)no1 + chlorine (ClCl) -> FCc1onc(F)c1Cl + hydrogen chloride (Cl),chlorination of the aromatic ring,-22.8,-22.3
FCc1cc(F)no1 + chlorine (ClCl) -> Fc1cc(C(F)Cl)on1 + hydrogen chloride (Cl),chlorination of a saturated carbon,-27.5,-26.6
FCc1cc(F)no1 + nitric acid (O[N+](=O)[O-]) -> O=[N+]([O-])c1c(F)noc1CF + water (O),nitration of the aromatic ring with nitric acid,-19.1,-17.5
FCc1cc(F)no1 + methane (C) -> fluoromethane (CF) + Cc1cc(F)no1,exchange of groups with methane,0.0,-1.2
FCc1ccno1 + chlorine (ClCl) -> FCc1oncc1Cl + hydrogen chloride (Cl),chlorination of the aromatic ring,-24.3,-23.8
FCc1ccno1 + chlorine (ClCl) -> FC(Cl)c1ccno1 + hydrogen chloride (Cl),chlorination of a saturated carbon,-27.9,-27.1
FCc1ccno1 + nitric acid (O[N+](=O)[O-]) -> O=[N+]([O-])c1cc(CF)on1 + water (O),nitration of the aromatic ring with nitric acid,-20.8,-19.6
FCc1ccno1 + chlorine (ClCl) -> FCc1cc(Cl)no1 + hydrogen chloride (Cl),chlorination of the aromatic ring,-25.9,-25.5
FCc1ccno1 + nitric acid (O[N+](=O)[O-]) -> O=[N+]([O-])c1cnoc1CF + water (O),nitration of the aromatic ring with nitric acid,-23.1,-21.5
FCc1ccno1 + methane (C) -> fluoromethane (CF) + Cc1ccno1,exchange of groups with methane,0.6,-0.5

* * *

## Bonds broken and formed (computed, gas phase, 298.15 K, bond dissociation enthalpies in kJ/mol, machine-learned potential, ±2 kJ/mol)

Nc1ccccc1Br + hydrogen peroxide, OO -> water, O + ONc1ccccc1Br; broken H-N in Nc1ccccc1Br 384, O-O in hydrogen peroxide, OO 210; formed H-O in water, O 496, N-O in ONc1ccccc1Br 210; ΔH 594 - 706 = -112 kJ/mol
*/
The page goes on here.

The Gospel in general, and the parable of the Final Judgment in particular, presents to us concrete acts by which to serve the Lord and which offer much grace; they give an instant reward. Then we will see what it means to be a Christian. We must be filled with the Holy Spirit. Through these acts aligned with the Gospel we succeed in this. Not by watching TV and wondering about how beautifully one or another priest speaks. He may speak, but he does not bring me the grace I need, because I need it to move me, to engage me; by the sweat of my brow, I must work for God.